[Material]
Interaction energies, computed (gas phase, molecules kept rigid in the shapes that they have in contact, zero with the same shapes far apart, ±0.4 kJ/mol):

CC[N+](C)(C)[O-] and C1CCOC1, O···C:

| distance (Å) | interaction energy (kJ/mol) |
| --- | --- |
| 2.86 | -13.3 |
| 3.06 | -26.7 |
| 3.26 | -29.7 |
| 3.46 | -28.1 |
| 3.66 | -24.6 |
| 3.96 | -19.0 |
| 4.26 | -14.2 |
| 4.76 | -8.7 |
| 5.26 | -5.5 |
| 6.26 | -2.5 |
| 7.26 | -1.3 |
| 9.26 | -0.5 |

[SiH3][C@@H]1CCN1 and O=c1cc[nH]c(=O)[nH]1, N···H:

| distance (Å) | interaction energy (kJ/mol) |
| --- | --- |
| 1.46 | -22.7 |
| 1.66 | -46.9 |
| 1.86 | -52.3 |
| 2.06 | -49.4 |
| 2.26 | -43.3 |
| 2.56 | -33.2 |
| 2.86 | -24.7 |
| 3.36 | -14.9 |
| 3.86 | -9.2 |
| 4.86 | -4.0 |
| 5.86 | -1.9 |
| 7.86 | -0.7 |

-----

Conformers (computed, gas phase, atoms numbered as in the SMILES, hydrogens last, ±0.1 kcal/mol):

**CCCOC(=O)CC(C)C**

conformer  shape                                                                                    energy above the lowest (kcal/mol)
1          C1-C2-C3-O4 64°; C2-C3-O4-C5 179°; C3-O4-C5-O6 -1°; O4-C5-C7-C8 146°; C5-C7-C8-C9 -65°   0.00
2          C1-C2-C3-O4 -64°; C2-C3-O4-C5 176°; C3-O4-C5-O6 -1°; O4-C5-C7-C8 142°; C5-C7-C8-C9 -65°  0.00
3          C1-C2-C3-O4 58°; C2-C3-O4-C5 82°; C3-O4-C5-O6 0°; O4-C5-C7-C8 135°; C5-C7-C8-C9 -64°     0.01
4          C1-C2-C3-O4 177°; C2-C3-O4-C5 84°; C3-O4-C5-O6 0°; O4-C5-C7-C8 161°; C5-C7-C8-C9 -67°    0.02
5          C1-C2-C3-O4 178°; C2-C3-O4-C5 82°; C3-O4-C5-O6 3°; O4-C5-C7-C8 -160°; C5-C7-C8-C9 67°    0.04

**C[Si](C)(C)/C=C/C=C\CCO**

conformer  shape                                                                                               energy above the lowest (kcal/mol)
1          C1-Si2-C5-C6 -121°; C5-C6-C7-C8 179°; C7-C8-C9-C10 -96°; C8-C9-C10-O11 64°; C9-C10-O11-H29 -55°     0.00
2          C1-Si2-C5-C6 1°; C5-C6-C7-C8 -180°; C7-C8-C9-C10 94°; C8-C9-C10-O11 177°; C9-C10-O11-H29 -180°      1.76
3          C1-Si2-C5-C6 1°; C5-C6-C7-C8 180°; C7-C8-C9-C10 -118°; C8-C9-C10-O11 -63°; C9-C10-O11-H29 176°      1.87
4          C1-Si2-C5-C6 -174°; C5-C6-C7-C8 178°; C7-C8-C9-C10 -106°; C8-C9-C10-O11 -173°; C9-C10-O11-H29 -65°  3.04

**CO[C@@](C)(C(N)=O)c1[nH]c(C#N)cc1C**

conformer  shape                                                                                                  energy above the lowest (kcal/mol)
1          C1-O2-C3-C4 51°; O2-C3-C5-N6 7°; C3-C5-N6-H22 -178°; O2-C3-C8-N9 -25°                                  0.00
2          C1-O2-C3-C4 -41°; O2-C3-C5-N6 11°; C3-C5-N6-H22 9°; O2-C3-C8-N9 -155°; hydrogen bond N9-H···O7 2.16 Å  0.09
3          C1-O2-C3-C4 -53°; O2-C3-C5-N6 34°; C3-C5-N6-H22 2°; O2-C3-C8-N9 15°                                    0.18
4          C1-O2-C3-C4 59°; O2-C3-C5-N6 9°; C3-C5-N6-H22 -10°; O2-C3-C8-N9 151°                                   0.33

**CC(=O)N[C@@](CC(C)C)(C[N+](=O)[O-])[C@H]1C[C@@H](NC(C)=O)C1**

conformer  shape                                                                                                                         energy above the lowest (kcal/mol)
1          C1-C2-N4-C5 -175°; C2-N4-C5-C6 66°; N4-C5-C6-C7 -163°; C5-C6-C7-C8 -67°; N4-C5-C10-N11 -59°; hydrogen bond N4-H···O13 2.03 Å  0.00
2          C1-C2-N4-C5 166°; C2-N4-C5-C6 -169°; N4-C5-C6-C7 -73°; C5-C6-C7-C8 -174°; N4-C5-C10-N11 -68°                                  1.35

[Request]
Which lines further up have "C1-Si2-C5-C6" in them? List them unchanged.

[Reply]
1          C1-Si2-C5-C6 -121°; C5-C6-C7-C8 179°; C7-C8-C9-C10 -96°; C8-C9-C10-O11 64°; C9-C10-O11-H29 -55°     0.00
2          C1-Si2-C5-C6 1°; C5-C6-C7-C8 -180°; C7-C8-C9-C10 94°; C8-C9-C10-O11 177°; C9-C10-O11-H29 -180°      1.76
3          C1-Si2-C5-C6 1°; C5-C6-C7-C8 180°; C7-C8-C9-C10 -118°; C8-C9-C10-O11 -63°; C9-C10-O11-H29 176°      1.87
4          C1-Si2-C5-C6 -174°; C5-C6-C7-C8 178°; C7-C8-C9-C10 -106°; C8-C9-C10-O11 -173°; C9-C10-O11-H29 -65°  3.04

Thursday, April 7, 2011

WHAT A DAY.............

Coop woke up around 2 a.m. this morning whimpering and crying and progressively got worse.  I gave him some of his pain meds and he eased back to sleep.  He woke up normal time this morning and seemed to be feeling pretty good.  We still put Coop in a pull up at night just in case.  So as we went to the bathroom this morning and pulled down his pull up, it had stuck.  I had to pull it off which caused bleeding, screaming and crying.....all from Cooper and the latter from me!  It was awful!  I felt so bad and he was adamant that he could wear undies to bed and he wouldn't wet the bed.  Needless to say we are giving it a try.  Had we even attempted to put a pull up on him tonight I think he would have went nuts and for good reason.  Anyway, we will see if we make it through the night dry.  Most of the day he did really well and you would not have even known he had surgery.  However he was still sore and after one run in with a dump truck he tried to jump on after pushing he was reminded that it is still tender.  Unfortunately I also think our little boy remembers all too well how nice Roxy Codone makes one feel.  We had been giving it to him every 6 hours and then giving him Ibuprofen every 3 to 4 hours.  This afternoon I figured it was time to start backing off a little but after his bath he was hurting pretty bad.  We went to the kitchen and I grabbed the Ibuprofen to give him.  He tells me, "No not that one I want that one!" and points to the Roxy Codone.  That sealed the deal for me and I put the Roxy Codone away.  We fought drug withdraw hard for 2 weeks after his second surgery and I am not doing that again.  I told him he would be fine with the Ibuprofen and there would be no more of the other that we could only take it in the beginning.  He didn't argue and that was that but all the same it brought back awful memories. 

Just to give you an idea of how "ok" he is..... today as we went to pick up Raelynn at school, I opened the door to the garage and then opened the garage door.  Coop was out the door and I had stopped in the door way to make sure I had my cell and keys.  As I look up I hear Coop say "Mommy Look!"  There Cooper was dangling from the garage door as it rose up.  He had grabbed on and took a little ride.  He was laughing and saying "Look at Me!"  Oh that boy and his adventurousness! 

We had another amazing surprise today.........we were called to a press release for the St. Patrick's Day Parade funding late this afternoon.  To our surprise Cooper's Cause Foundation was awarded $22,000!!!! This was incredible news and will go so far in awarding funds to families in need.  Bring on the application for 2011!!!  I have to say that this experience with the Lawrence St. Patrick's Day Parade has been demanding and sometimes a little difficult but they are an amazingly generous and fun group of people.  I vowed to be back next year to help the next round of deserving charities.  Thank you to all of those involved in the Lawrence St. Patrick's Day Parade, you all have so much to be proud of and we will be forever grateful!!!


The Dukes said...

Get the Vaseline out!! Lube up before bed time! And god forbid there's another "sticking" incident, put a little vaseline on it and let it moisten up a little and it should "unstick" on its own. Good luck!

And $22,000!!! WOW!!